It is among the teaching priorities of Hacettepe University that students acquire the skill sets required by the professions of the future throughout their academic lives. In this context, our Center focuses on students’ learning and innovative skills; aims to organize trainings for them to acquire a series of future skills grouped under the headings of life and career skills and information, media and technology skills. Our center aims to provide techniques that will help our students to understand the concepts of academic, professional and social life and to solve problems with skill.
In order to enable our students to gain life skills, face-to-face and synchronous/asynchronous seminars&trainings are held at regular intervals. In these seminars, it is aimed to improve the problem-solving skills of Hacettepe University students by increasing their awareness of global problems. In addition, seminars on leadership, personal development, self-control, communication and cooperation are organized by experts in their fields.
With the upcoming skill seminars, traditional approaches and newly learned outputs will be compared, the results will be transferred to the students and put into practice. The main purpose of a successful CTL application is to provide materials that can be beneficial to our students’ learning life, academic success and personal development.
- Written Language in the Streets (Prof. Dr. Nurettin DEMİR)
- Strategies for Increasing Our Quality of Life through Educational Games (Assoc. Prof. Yeşim Bulca)
- Anger and Conflict Management (Assoc. Prof. Azize Atlı Özbaş)
- One of Life Skills: Time Management (Res. Asst. Sevda Öztürk)
- Sustainable Gender Equality: Why and How? (Asst. Prof. Pelin Dinçer)
- AKUT and Disaster Awareness (Mehmet Murat Boz)
- Understanding the Psychological Consequences of Disasters and Well-being (Instr. Assoc. Dr. Dilek Avcı)
- Popular Diets and Facts (Prof. Dr. Aslı Akyol Mutlu)
- BYN 101: Neo Brain (Dr. Instructor Serkan Karaismailoğlu)
- Managing Emotions (Dr. Instructor Melike Ayça AY KAATSIZ)
- Assertiveness (Res. Asst. Gülşah YILDIZ AYTAÇ)
- Conflict Management (Assoc. Prof. Azize ATLI ÖZBAŞ)
- Managing Emotions (Dr. Instructor Melike Ayça AY KAATSIZ)
- Protection from Sexually Transmitted Diseases (Res. Asst. Rabiye Akın IŞIK)
- Interpersonal Communication (Assoc. Prof. Burcu Şimşek)
- Annotated Classical Music Conversation (Prof. Rengim GÖKMEN)
- Conflict Management (Assoc. Prof. Azize ATLI ÖZBAŞ)
- Sexual Health 101 (Dr. Instructor Fatma USLU ŞAHAN)
- University Life and Sustainability (Assoc. Prof. Pınar Gözen Ercan)
- New Working Order After the Pandemic (Afşin Akdoğan –
- Importance of Software Engineering and Career Development in This Field (Fatih Küçükyavuz –
- Web3 Technologies (Abdullah Çetin Çavdar –
- Technology Addiction (Prof. Dr. Sadi Seferoğlu – Hacettepe University)
- Teamwork and Assistive Technological Tools as a 21st Century Skill (Emre Birced-KOLT)
- Communication with Academicians (Dr. İlknur Bayram-TED University)
-- a data listing --
'''
Geometry and vibrations of COC1CCCCCCC1, C9H18O, calculated (gas phase, Å, at the energy minimum)

Harmonic vibrations (cm^-1): 58, 82, 172, 193, 207, 218, 259, 274, 331, 353, 401, 430, 489, 527, 583, 740, 777, 805, 824, 855, 886, 896, 977, 984, 994, 1036, 1080, 1106, 1120, 1138, 1142, 1151, 1172, 1186, 1203, 1223, 1249, 1270, 1289, 1299, 1322, 1350, 1367, 1383, 1389, 1392, 1395, 1402, 1409, 1419, 1480, 1483, 1487, 1490, 1494, 1499, 1503, 1514, 1519, 1523, 2968, 2996, 3008, 3019, 3025, 3038, 3040, 3046, 3053, 3055, 3059, 3061, 3069, 3079, 3083, 3094, 3102, 3132
Zero-point energy: 7.112 eV
Entropy at 298.15 K (vibrations below 60 cm^-1 counted as 60): 416.1 J/(mol K)
Rotational constants (GHz): 2.111, 0.922, 0.724

28
C9H18O
C -0.0580 -2.1131 -2.8085
O -0.5752 -1.7760 -1.5439
C -0.3667 -0.4091 -1.1884
C -1.4766 -0.0584 -0.2056
C -1.3033 -0.6258 1.2103
C -0.8081 0.3684 2.2616
C 0.5956 0.9558 2.1043
C 0.7977 1.8562 0.8770
C 1.4854 1.1838 -0.3167
C 1.0509 -0.2371 -0.6612
H -0.5410 -1.5279 -3.5976
H 1.0223 -1.9587 -2.8729
H -0.2673 -3.1672 -2.9692
H -0.4942 0.2071 -2.0895
H -1.5935 1.0246 -0.1622
H -2.3938 -0.4492 -0.6463
H -0.6531 -1.5026 1.1799
H -2.2715 -0.9928 1.5540
H -0.8578 -0.1240 3.2359
H -1.5180 1.2009 2.3064
H 0.7942 1.5434 3.0024
H 1.3381 0.1532 2.1057
H 1.4139 2.7113 1.1601
H -0.1633 2.2774 0.5802
H 1.3783 1.8220 -1.1984
H 2.5561 1.1446 -0.1028
H 1.7382 -0.6170 -1.4191
H 1.1707 -0.8896 0.2045


Relaxed molecules: calculated positions (Å); atoms in the order of the SMILES, hydrogens last

CP(C)CC(O)(O)B(O)O

atom x y z
C1 2.465 -0.474 -0.122
P2 1.033 -0.799 0.974
C3 1.542 0.173 2.445
C4 -0.218 0.380 0.282
C5 -1.125 -0.291 -0.748
O6 -0.254 -0.699 -1.808
O7 -1.783 -1.407 -0.190
B8 -2.259 0.715 -1.269
O9 -1.988 1.606 -2.254
O10 -3.492 0.710 -0.714
H11 2.671 0.594 -0.200
H12 2.253 -0.872 -1.111
H13 3.345 -0.976 0.280
H14 1.788 1.204 2.186
H15 0.741 0.170 3.182
H16 2.416 -0.296 2.895
H17 -0.839 0.724 1.111
H18 0.274 1.252 -0.155
H19 -0.771 -1.252 -2.400
H20 -1.125 -1.914 0.308
H21 -1.104 1.470 -2.601
H22 -3.567 -0.019 -0.092

N#Cc1ccc(CS)cc1

atom x y z
N1 -0.637 3.143 3.196
C2 -0.428 2.343 2.385
C3 -0.171 1.351 1.382
C4 -0.143 0.002 1.730
C5 0.108 -0.954 0.753
C6 0.331 -0.578 -0.569
C7 0.584 -1.621 -1.616
S8 -0.797 -1.806 -2.788
C9 0.299 0.777 -0.906
C10 0.053 1.738 0.058
H11 -0.315 -0.291 2.756
H12 0.133 -2.001 1.024
H13 1.431 -1.343 -2.242
H14 0.805 -2.581 -1.159
H15 -1.736 -2.038 -1.864
H16 0.457 1.073 -1.935
H17 0.030 2.787 -0.203


Computed positions (Å), molecules relaxed and distorted. Atoms in the order of the SMILES, hydrogens last

**O=C(CCl)CCC(=O)C(F)(F)F**

7.062 eV higher:
atom,x (Å),y (Å),z (Å)
O1,1.788,0.204,0.534
C2,1.167,-0.582,0.999
C3,1.592,-2.018,1.196
Cl4,0.863,-2.784,2.336
C5,-0.399,-0.442,0.855
C6,-0.712,0.779,0.294
C7,-0.619,0.482,-1.250
O8,0.122,-0.444,-1.686
C9,-0.863,1.814,-2.007
F10,-0.148,2.837,-1.699
F11,-0.489,1.522,-3.385
F12,-2.292,2.152,-2.090
H13,1.551,-2.400,0.420
H14,2.693,-1.745,1.477
H15,-0.987,-1.444,0.765
H16,-0.701,-0.431,2.183
H17,-0.389,1.675,0.381
H18,-1.969,0.807,0.393

Relaxed:
atom,x (Å),y (Å),z (Å)
O1,1.800,0.317,0.762
C2,1.067,-0.612,1.008
C3,1.666,-1.974,1.291
Cl4,0.790,-2.862,2.560
C5,-0.438,-0.475,0.999
C6,-0.872,0.741,0.210
C7,-0.532,0.585,-1.247
O8,-0.048,-0.400,-1.738
C9,-0.859,1.801,-2.141
F10,-0.152,2.862,-1.747
F11,-0.599,1.565,-3.411
F12,-2.157,2.110,-2.025
H13,1.613,-2.568,0.381
H14,2.699,-1.854,1.599
H15,-0.876,-1.389,0.599
H16,-0.773,-0.401,2.035
H17,-0.383,1.646,0.575
'''
- Introduction to R Education (Dr. Lecturer Eren Halil Özberk-Leibniz Institute for Educational Trajectories (LıfBi)
- Gender Equality (Halil İbanoğlu-Social Equality Expert)